Monthly Archives: February 2013

How (not to) present a poster at a scientific conference

Ok, so you are presenting a poster at a scientific conference. You’ve done the research, prepared and printed the poster and pinned it to the board, the poster session is approaching and you really want some feedback on your results and ideas. How do you maximise the number of people you talk to?

1. The Guard

Stand next to your poster at attention and wait. This signals readiness and a willing to discuss any aspects of your work. Do not make eye contact with approaching colleagues but as soon as they stop, pounce. This attentiveness is appreciated by all scientists, especially senior group leaders.

2. The Lure

-- a data listing --
'''
# Geometry (calculated, gas phase, Å, at the energy minimum)

## C=Cc1nc([Si](C)(C)C)cc2cccc(F)c12, C14H16FNSi

33
C14H16FNSi
H -0.5082 2.2316 -3.1781
C -0.5774 2.2192 -2.1039
H 0.8274 -1.6650 3.3451
C 2.0186 -2.0698 -1.7447
H 0.6491 1.4368 3.3094
H 0.9282 -2.0363 0.7007
C 0.6549 -1.1780 0.1000
H -3.0712 -1.2559 1.6919
H -0.5364 -2.6302 2.7708
H -3.2603 -0.2470 3.1283
C -0.1686 -0.2028 0.6034
N -0.5386 0.8736 -0.1558
C 0.7969 0.0599 -1.9880
C -0.0938 1.0195 -1.3886
H -1.1540 3.2925 -0.3861
H -3.1325 0.5003 1.5311
H -0.6686 -1.7221 4.2729
C -2.7697 -0.3163 2.1562
C 2.5223 -1.9486 -3.0113
C -0.4318 1.3707 3.1815
H 2.2670 -2.9217 -1.1272
C -1.0883 3.2745 -1.4638
H 2.5904 -0.6951 -4.7902
H 3.1768 -2.7059 -3.4175
H -1.4441 4.1305 -2.0184
C 2.1961 -0.8252 -3.7937
H -0.8946 1.4464 4.1666
C -0.2599 -1.6959 3.2617
H -0.7527 2.2264 2.5870
C 1.1622 -1.0755 -1.2149
Si -0.9162 -0.2151 2.3296
C 1.3674 0.1336 -3.2833
F 1.1093 1.1910 -4.0708

Rotational constants (GHz): 0.704, 0.283, 0.216

## COC(=O)C/C=C\OC(C)=O, C7H10O4

21
C7H10O4
C 0.6758 -0.0635 -1.7671
C -0.4258 -0.8963 0.3096
O 1.5956 0.6309 -1.0011
H -3.9942 -0.2867 2.0727
O -1.9982 -0.8583 2.0494
H 4.1267 2.6888 -1.2333
H 2.8607 2.6395 0.0211
C 3.4338 2.0537 -0.6941
C 2.5072 1.3940 -1.6668
H -3.2736 -0.8461 3.6078
C -0.2689 -0.7804 -1.1708
H 3.9772 1.2915 -0.1392
C -1.8683 -1.0339 0.7250
O 2.5424 1.4992 -2.8606
H 0.8018 0.0312 -2.8329
H -3.7013 -2.0143 2.3259
C -3.3348 -1.0136 2.5390
O -2.7895 -1.2910 -0.0053
H 0.0883 -1.7853 0.6874
H -0.9705 -1.3100 -1.7977
H 0.0156 -0.0495 0.8308

Rotational constants (GHz): 3.067, 0.386, 0.352
'''

Put some sweets in a paper cup pinned to the board and pretend to read your neighbour’s poster. Wait for someone to take one, then pounce. A weaker variant is to provide copies of your poster pinned to the board (tip: make sure they are FIRMLY attached – it buys you a few more seconds).

3. The Fake Crowd

Bribe your friends or colleagues to stand around your poster and talk loudly. Ask them to point and gesticulate wildly to indicate interest and controversy. This will naturally attract people.

4. The Suspiciously Quiet Poster

Not everyone will be attracted by the fake crowd. Try alternating it with the suspciously quiet poster. Go and hide by looking at the poster pinned to the back of the board. Watch for feet appearing at your poster and, well you guessed it, pounce.

Congratulations! You are now equipped to thrive in the cut-and-thrust world of the poster session. Especially if you don’t do any of these suggestions…..

Good science

“There was some good science in that seminar.�?

“Yes? Sorry I feel asleep shortly after the first slide of maths.�?

Familar? I expect every scientist occasionally gets the feeling that perhaps the person speaking is saying something interesting and important in say at a conference but why can’t they understand it? And why show us so much maths in such a small typeface?

Why do I feel slightly uncomfortable with this exchange? Well I think my discomfort begins with what is implied by “good science�?. The exchange above implies that is an an abstract output such as an idea, an experimental result or a theory.

But is that all there is to being a good scientist? Producing “good science�?? I hope not. I believe being a good scientist means having a wide range of skills, such working well with other scientists and mentoring students. This is in addition to producing good science. Crucially it includes the ability to clearly explain one’s research to anyone (or at a bare minimum a PhD student studying in your field). Or, as was put to me during my undergraduate degree by an influential professor: “If you can’t explain something to anybody, then you haven’t understood it.�?. Let me be clear: there are of course very difficult concepts in all fields. What I have primarily in mind is seminars in your department or talks at conferences. In both cases the audience is either in your field, learning your field or is at a remove of one or two steps from your field. I am a computational biophysicist – I should be able to explain how (and why) I am simulating the dynamics of a particular protein to any molecular biologist.

The tension I am feeling I think therefore originates from the subtle distinction between what we mean by “good science�? and “good scientist�?: producing the former does not automatically make you the latter.

This would perhaps be straightforward enough if it didn’t sometimes feel that this is turned on its head – the more obtuse and difficult to follow a lecturer or speaker is, the more important their work must surely be. Then producing what at least appears to be “good science�? (it must be because I can’t understand it) makes you a “good scientist�? and, for example, being able to explain your work, maybe even to undergraduates or, worse still, school children, is a mark against your reputation. This backwards logic is unhelpful and should be confronted when found.

[a table of results, not part of this article]
=====
Geometry and vibrations, computed (isolated molecules, Å, at the energy minimum):

**CCO[C@@H]1CCC[C@@](OCC)([C@@H](CCC2CCCCC2)NO)C1, C19H37NO3**

60
CCO[C@@H]1CCC[C@@](OCC)([C@@H](CCC2CCCCC2)NO)C1 C19H37NO3
H 1.0939 1.4308 -0.0242
H 0.0310 2.7500 2.4932
H 4.9434 0.4898 5.3571
H 5.2139 -0.9635 4.3923
C -1.1895 0.0189 -1.6378
H -0.5762 1.9422 0.1869
C 2.1400 2.2748 2.3114
C 0.9561 0.0822 2.6136
C 2.2987 0.7517 2.3872
C -3.2067 0.1061 3.3458
C 4.4883 0.7187 3.2731
H -0.2177 -1.7964 1.2010
H -3.7006 -0.6356 3.9718
C 0.7833 2.6622 1.7087
C -0.0792 -0.9417 0.5352
H -3.8796 0.3817 2.5357
H 0.8483 3.6358 1.2237
H -1.1612 -2.0063 -0.9219
C 5.2996 0.1212 4.3971
H 2.0085 -2.8722 -0.2064
N 1.2538 -1.1439 -0.0370
C -2.0446 -0.9028 -5.8319
C -1.7027 -2.0511 -4.8887
H -3.8606 -0.2931 -4.8614
H -1.6808 0.9382 -1.3145
C 0.3106 1.6053 0.7177
H 1.3529 -0.5283 -0.8381
H 0.5260 0.5086 3.5227
H 6.3500 0.3894 4.2904
H -1.2847 1.1656 -4.1210
O -1.3550 0.5491 1.9572
H -1.0626 -2.7776 -5.3918
H -2.1640 -0.9265 0.0221
H -2.1182 -1.3623 2.2160
H 2.2338 2.6722 3.3241
H 4.5934 1.8088 3.2656
H -3.0080 0.9932 3.9440
H -2.8194 -0.9767 -2.6064
H 1.1238 -0.9797 2.7916
H 2.9489 2.7046 1.7182
H 4.8366 0.3462 2.3016
H -0.7729 -2.3654 -2.9613
H -0.0704 -1.0629 -3.9004
C -1.0207 -1.5361 -3.6257
H -1.2328 -0.7124 3.5984
H -2.6222 -2.5764 -4.6129
C -2.8944 0.1477 -5.1255
C -2.2131 0.6466 -3.8553
H -2.5623 -1.2773 -6.7163
C -1.9181 -0.4506 2.7880
C -1.8764 -0.4972 -2.9014
H -3.1012 0.9833 -5.7963
O 1.2692 -2.4508 -0.6497
C -1.2084 -1.0019 -0.4985
H -1.1164 -0.4385 -6.1796
H -0.1653 0.3000 -1.9081
H 2.7295 0.3702 1.4552
H -2.8471 1.3762 -3.3462
C -0.0373 0.3038 1.4503
O 3.1368 0.3524 3.4614

Vibrational wavenumbers, cm⁻¹: 12, 20, 37, 41, 48, 62, 70, 87, 97, 112, 116, 129, 153, 166, 180, 191, 214, 238, 245, 250, 252, 283, 296, 302, 319, 326, 336, 352, 354, 375, 386, 433, 445, 446, 450, 475, 508, 538, 564, 590, 611, 687, 732, 772, 797, 809, 813, 823, 825, 832, 860, 876, 890, 897, 906, 918, 931, 939, 949, 964, 972, 987, 990, 1011, 1032, 1054, 1056, 1073, 1081, 1084, 1090, 1102, 1115, 1127, 1129, 1136, 1142, 1147, 1152, 1167, 1174, 1182, 1188, 1190, 1198, 1209, 1216, 1232, 1240, 1273, 1292, 1293, 1296, 1301, 1307, 1311, 1313, 1322, 1326, 1334, 1347, 1353, 1355, 1368, 1374, 1379, 1385, 1388, 1388, 1391, 1394, 1396, 1398, 1403, 1406, 1414, 1419, 1432, 1446, 1474, 1483, 1485, 1488, 1489, 1491, 1492, 1492, 1494, 1496, 1498, 1501, 1508, 1509, 1510, 1515, 1534, 1538, 2981, 2981, 2998, 3001, 3006, 3010, 3012, 3014, 3018, 3020, 3021, 3034, 3040, 3040, 3046, 3047, 3048, 3050, 3054, 3057, 3058, 3066, 3071, 3072, 3076, 3078, 3078, 3098, 3099, 3103, 3126, 3127, 3128, 3132, 3134, 3476, 3832
Zero-point energy: 14.992 eV
Entropy at 298.15 K (vibrations below 60 cm^-1 counted as 60): 711.3 J/(mol K)
Rotational constants (GHz): 0.395, 0.114, 0.103

**CCO[C@@H]1CCC[C@](OCC)([C@@H](CCC2CCCCC2)NO)C1, C19H37NO3**

60
CCO[C@@H]1CCC[C@](OCC)([C@@H](CCC2CCCCC2)NO)C1 C19H37NO3
C 0.6528 -3.0103 1.7702
H -2.0868 -0.4936 0.5016
C 0.8793 0.5271 -0.9264
C -2.3275 -2.6442 -1.0043
H 1.5296 -2.6684 -0.1861
C -1.4960 -1.7880 2.1444
H -3.8047 -3.9347 -1.8716
H 0.6372 0.8808 0.0739
C -1.1750 -0.8852 0.9567
H 3.4321 1.7904 -1.1780
C 3.1145 2.5244 -1.9249
H 1.5574 -1.2726 0.8862
H -3.9082 0.7531 4.0209
H 4.4047 5.3452 -0.3831
C -3.6235 -1.0219 2.8480
C -0.2166 -2.2819 2.7891
H 1.9190 0.1929 -0.8958
H 1.3729 3.6134 -2.4692
H -5.3708 -0.2170 3.8003
O -2.2402 -1.0874 3.1291
H -4.0294 -2.0379 2.7703
H 2.0045 5.5206 -0.9505
=====
Back to the article.

But can we really separate the outcome (the science) from the researchers? I doubt it; if other scientists cannot understand our work and, let’s hope, be interested in it, then our results are less likely to spur further research.

So perhaps our respondant above should have replied:

“No, I don’t think so. I couldn’t understand a thing and this is my field. If we can’t understand it how can it be good science?�?